Repeat everything further on word for word.

Relaxed crystal structure (calculated, ±1.2 kcal/mol per atom)

### Lu3Ru4Ge13
Space group Pm-3n (No. 223), 40 atoms in the conventional cell
Cell: a = 8.881 Å
Lu ×6 at 0.5000 0.0000 0.2500; neighbours 12 Ge at 3.12–3.18 Å, 4 Ru at 3.14 Å, 2 Lu at 4.44 Å
Ge ×2 at 0.0000 0.0000 0.0000
Ge ×24 at 0.2999 0.8545 0.0000; neighbours 2 Ru at 2.45 Å, 1 Ge at 2.58 Å, 3 Lu at 3.12–3.18 Å
Ru ×8 at 0.2500 0.7500 0.2500; neighbours 6 Ge at 2.45 Å, 3 Lu at 3.14 Å
Volume 350.2 Å³ per formula unit, formation energy -202 kcal/mol
Same arrangement of atoms: Tm3Ir4Ge13, Dy3Ir4Ge13, Er3Ru4Ge13, Gd3Ru4Ge13


Relaxed crystal structures

### LuTiGe
Space group P4/nmm (No. 129), 6 atoms in the conventional cell, origin choice 2
Cell: a = 3.993 Å, c = 7.445 Å
Lu ×2 at 0.2500 0.2500 0.3439; neighbours 5 Ge at 2.90–3.00 Å, 4 Ti at 3.25 Å, 8 Lu at 3.66–3.99 Å
Ti ×2 at 0.7500 0.2500 0.0000; neighbours 4 Ge at 2.75 Å, 8 Ti at 2.82–3.99 Å, 4 Lu at 3.25 Å
Ge ×2 at 0.7500 0.7500 0.2533; neighbours 4 Ti at 2.75 Å, 5 Lu at 2.90–3.00 Å
Volume 59.3 Å³ per formula unit, formation energy -53 kcal/mol

### Lu4Zn5Ge6
Space group Cmc2_1 (No. 36), 60 atoms in the conventional cell
Cell: a = 4.150 Å, b = 18.240 Å, c = 14.964 Å
Lu ×4 at 0.5000 0.4674 0.2637; neighbours 8 Ge at 2.97–3.61 Å, 5 Zn at 2.97–3.07 Å, 6 Lu at 3.65–4.15 Å
Lu ×4 at 0.0000 0.1662 0.3032; neighbours 6 Ge at 2.86–2.96 Å, 7 Zn at 3.27–3.45 Å, 6 Lu at 3.67–4.15 Å
Lu ×4 at 0.5000 0.3252 0.4439; neighbours 6 Ge at 2.83–2.88 Å, 5 Zn at 3.24–3.42 Å, 6 Lu at 3.59–4.15 Å
Lu ×4 at 0.0000 0.0168 0.5000; neighbours 8 Ge at 2.93–3.79 Å, 5 Zn at 3.12–3.75 Å, 6 Lu at 3.59–4.15 Å
Zn ×4 at 0.0000 0.4360 0.6842; neighbours 4 Ge at 2.47–2.54 Å, 1 Zn at 2.62 Å, 6 Lu at 2.97–3.75 Å
Zn ×4 at 0.0000 0.1525 0.6269; neighbours 4 Ge at 2.51–2.59 Å, 5 Zn at 2.72–3.01 Å, 2 Lu at 3.00–3.12 Å
Zn ×4 at 0.5000 0.1504 0.4813; neighbours 4 Ge at 2.47–2.68 Å, 2 Zn at 3.01 Å, 5 Lu at 3.21–3.39 Å
Zn ×4 at 0.0000 0.3014 0.6232; neighbours 4 Ge at 2.51–2.61 Å, 2 Zn at 2.62–2.72 Å, 4 Lu at 3.42–3.45 Å
Zn ×4 at 0.0000 0.3438 0.2719; neighbours 4 Ge at 2.48–2.69 Å, 2 Zn at 3.00 Å, 5 Lu at 3.07–3.32 Å
Ge ×4 at 0.5000 0.2696 0.2667; neighbours 4 Zn at 2.48–2.53 Å, 4 Lu at 2.84–3.61 Å
Ge ×4 at 0.0000 0.4303 0.4071; neighbours 1 Ge at 2.49 Å, 1 Zn at 2.57 Å, 6 Lu at 2.88–3.06 Å
Ge ×4 at 0.5000 0.2757 0.9836; neighbours 4 Zn at 2.47–2.52 Å, 4 Lu at 2.84–3.79 Å
Ge ×4 at 0.0000 0.4402 0.8541; neighbours 1 Ge at 2.49 Å, 2 Zn at 2.52–2.54 Å, 6 Lu at 2.94–3.11 Å
Ge ×4 at 0.0000 0.4329 0.1285; neighbours 5 Zn at 2.53–2.69 Å, 4 Lu at 2.97 Å
Ge ×4 at 0.0000 0.1118 0.1170; neighbours 4 Zn at 2.47–2.61 Å, 4 Lu at 2.83–3.43 Å
Volume 283.2 Å³ per formula unit, formation energy -192 kcal/mol

Relaxed crystal structure (calculated, ±1.2 kcal/mol per atom)

### Lu3Ru4Ge13
Space group Pm-3n (No. 223), 40 atoms in the conventional cell
Cell: a = 8.881 Å
Lu ×6 at 0.5000 0.0000 0.2500; neighbours 12 Ge at 3.12–3.18 Å, 4 Ru at 3.14 Å, 2 Lu at 4.44 Å
Ge ×2 at 0.0000 0.0000 0.0000
Ge ×24 at 0.2999 0.8545 0.0000; neighbours 2 Ru at 2.45 Å, 1 Ge at 2.58 Å, 3 Lu at 3.12–3.18 Å
Ru ×8 at 0.2500 0.7500 0.2500; neighbours 6 Ge at 2.45 Å, 3 Lu at 3.14 Å
Volume 350.2 Å³ per formula unit, formation energy -202 kcal/mol
Same arrangement of atoms: Tm3Ir4Ge13, Dy3Ir4Ge13, Er3Ru4Ge13, Gd3Ru4Ge13


Relaxed crystal structures

### LuTiGe
Space group P4/nmm (No. 129), 6 atoms in the conventional cell, origin choice 2
Cell: a = 3.993 Å, c = 7.445 Å
Lu ×2 at 0.2500 0.2500 0.3439; neighbours 5 Ge at 2.90–3.00 Å, 4 Ti at 3.25 Å, 8 Lu at 3.66–3.99 Å
Ti ×2 at 0.7500 0.2500 0.0000; neighbours 4 Ge at 2.75 Å, 8 Ti at 2.82–3.99 Å, 4 Lu at 3.25 Å
Ge ×2 at 0.7500 0.7500 0.2533; neighbours 4 Ti at 2.75 Å, 5 Lu at 2.90–3.00 Å
Volume 59.3 Å³ per formula unit, formation energy -53 kcal/mol

### Lu4Zn5Ge6
Space group Cmc2_1 (No. 36), 60 atoms in the conventional cell
Cell: a = 4.150 Å, b = 18.240 Å, c = 14.964 Å
Lu ×4 at 0.5000 0.4674 0.2637; neighbours 8 Ge at 2.97–3.61 Å, 5 Zn at 2.97–3.07 Å, 6 Lu at 3.65–4.15 Å
Lu ×4 at 0.0000 0.1662 0.3032; neighbours 6 Ge at 2.86–2.96 Å, 7 Zn at 3.27–3.45 Å, 6 Lu at 3.67–4.15 Å
Lu ×4 at 0.5000 0.3252 0.4439; neighbours 6 Ge at 2.83–2.88 Å, 5 Zn at 3.24–3.42 Å, 6 Lu at 3.59–4.15 Å
Lu ×4 at 0.0000 0.0168 0.5000; neighbours 8 Ge at 2.93–3.79 Å, 5 Zn at 3.12–3.75 Å, 6 Lu at 3.59–4.15 Å
Zn ×4 at 0.0000 0.4360 0.6842; neighbours 4 Ge at 2.47–2.54 Å, 1 Zn at 2.62 Å, 6 Lu at 2.97–3.75 Å
Zn ×4 at 0.0000 0.1525 0.6269; neighbours 4 Ge at 2.51–2.59 Å, 5 Zn at 2.72–3.01 Å, 2 Lu at 3.00–3.12 Å
Zn ×4 at 0.5000 0.1504 0.4813; neighbours 4 Ge at 2.47–2.68 Å, 2 Zn at 3.01 Å, 5 Lu at 3.21–3.39 Å
Zn ×4 at 0.0000 0.3014 0.6232; neighbours 4 Ge at 2.51–2.61 Å, 2 Zn at 2.62–2.72 Å, 4 Lu at 3.42–3.45 Å
Zn ×4 at 0.0000 0.3438 0.2719; neighbours 4 Ge at 2.48–2.69 Å, 2 Zn at 3.00 Å, 5 Lu at 3.07–3.32 Å
Ge ×4 at 0.5000 0.2696 0.2667; neighbours 4 Zn at 2.48–2.53 Å, 4 Lu at 2.84–3.61 Å
Ge ×4 at 0.0000 0.4303 0.4071; neighbours 1 Ge at 2.49 Å, 1 Zn at 2.57 Å, 6 Lu at 2.88–3.06 Å
Ge ×4 at 0.5000 0.2757 0.9836; neighbours 4 Zn at 2.47–2.52 Å, 4 Lu at 2.84–3.79 Å
Ge ×4 at 0.0000 0.4402 0.8541; neighbours 1 Ge at 2.49 Å, 2 Zn at 2.52–2.54 Å, 6 Lu at 2.94–3.11 Å
Ge ×4 at 0.0000 0.4329 0.1285; neighbours 5 Zn at 2.53–2.69 Å, 4 Lu at 2.97 Å
Ge ×4 at 0.0000 0.1118 0.1170; neighbours 4 Zn at 2.47–2.61 Å, 4 Lu at 2.83–3.43 Å
Volume 283.2 Å³ per formula unit, formation energy -192 kcal/mol